Exercise.
Which lines below have "crystal" in them? List them unchanged.

Given.
'''
Relaxed crystal structure (computed, ±3 kJ/mol per atom)

### CaMo2O4
Space group P1 (No. 1), 42 atoms in the conventional cell
Cell: a = 5.854 Å, b = 5.860 Å, c = 15.523 Å, α = 98.87 °, β = 92.14 °, γ = 111.65 °
Ca ×1 at 0.3524 0.7431 0.0334
Ca ×1 at 0.0031 0.3509 0.3649
Ca ×1 at 0.0254 0.0722 0.0038
Ca ×1 at 0.6206 0.9966 0.6933
Ca ×1 at 0.3463 0.9460 0.2879
Ca ×1 at 0.9713 0.5887 0.6224
Mo ×1 at 0.4034 0.3512 0.1695
Mo ×1 at 0.8380 0.3570 0.1702
Mo ×1 at 0.0016 0.9719 0.4950
Mo ×1 at 0.8467 0.7933 0.1667
Mo ×1 at 0.6896 0.6666 0.3627
Mo ×1 at 0.4500 0.0150 0.4973
Mo ×1 at 0.6806 0.6721 0.8376
Mo ×1 at 0.4955 0.4767 0.4907
Mo ×1 at 0.1494 0.1807 0.8138
Mo ×1 at 0.3008 0.3118 0.6760
Mo ×1 at 0.1005 0.6210 0.8335
Mo ×1 at 0.6374 0.3151 0.9127
O ×1 at 0.1995 0.9685 0.1203
O ×1 at 0.0537 0.1909 0.2340
O ×1 at 0.1473 0.4283 0.0980
O ×1 at 0.7242 0.9966 0.0934
O ×1 at 0.9733 0.6673 0.2704
O ×1 at 0.8630 0.5807 0.4645
O ×1 at 0.6134 0.3075 0.2723
O ×1 at 0.6525 0.4454 0.0713
O ×1 at 0.7399 0.0300 0.4135
O ×1 at 0.6746 0.8476 0.5614
O ×1 at 0.5506 0.7120 0.2414
O ×1 at 0.3630 0.6609 0.4097
O ×1 at 0.5908 0.3280 0.5967
O ×1 at 0.5123 0.2758 0.7809
O ×1 at 0.2279 0.9504 0.5992
O ×1 at 0.2620 0.1387 0.4122
O ×1 at 0.3578 0.5040 0.9053
O ×1 at 0.3964 0.6758 0.7510
O ×1 at 0.1623 0.3582 0.5565
O ×1 at 0.9780 0.3167 0.7274
O ×1 at 0.3021 0.0035 0.9026
O ×1 at 0.9453 0.8040 0.7540
O ×1 at 0.9160 0.6568 0.9423
O ×1 at 0.8096 0.0645 0.8758
Volume 81.1 Å³ per formula unit, formation energy -1457 kJ/mol

* * *

Relaxed crystal structures (computed, machine-learned potential, ±0.05 eV per atom)

### RhSi2P3O13
Space group P321 (No. 150), 38 atoms in the conventional cell
Cell: a = 8.072 Å, c = 8.697 Å
Si ×2 at 0.3333 0.6667 0.4989
Si ×2 at 0.3333 0.6667 0.8647
P ×3 at 0.2806 0.0000 0.5000
P ×3 at 0.2869 0.2869 0.0000
Rh ×2 at 0.0000 0.0000 0.7542
O ×6 at 0.3248 0.8478 0.4289
O ×6 at 0.3360 0.4815 0.9263
O ×6 at 0.1387 0.9004 0.6262
O ×6 at 0.1399 0.2432 0.1225
O ×2 at 0.3333 0.6667 0.6813
Volume 245.4 Å³ per formula unit, formation energy -46.73 eV per formula unit

### MgUO4
Space group Cmmm (No. 65), 12 atoms in the conventional cell
Cell: a = 6.510 Å, b = 6.600 Å, c = 3.461 Å
Mg ×2 at 0.0000 0.0000 0.5000
U ×2 at 0.0000 0.5000 0.0000
O ×4 at 0.0000 0.6938 0.5000
O ×4 at 0.2028 0.0000 0.0000
Volume 74.4 Å³ per formula unit, formation energy -19.48 eV per formula unit

### LaPO4
Space group I4_1/amd (No. 141), 24 atoms in the conventional cell, origin choice 2
Cell: a = 7.195 Å, c = 6.296 Å
La ×4 at 0.5000 0.7500 0.8750
P ×4 at 0.0000 0.7500 0.1250
O ×16 at 0.0000 0.5808 0.2749
Volume 81.5 Å³ per formula unit, formation energy -20.17 eV per formula unit

### EuAs3
Space group C2/m (No. 12), 16 atoms in the conventional cell
Cell: a = 9.454 Å, b = 7.567 Å, c = 5.725 Å, β = 112.54 °
Eu ×4 at 0.6643 0.0000 0.8305
As ×4 at 0.0075 0.0000 0.7191
As ×8 at 0.6375 0.2274 0.3018
Volume 94.6 Å³ per formula unit, formation energy -2.92 eV per formula unit

### CeCoRhSi2
Space group I-4m2 (No. 119), 10 atoms in the conventional cell
Cell: a = 4.008 Å, c = 10.035 Å
Ce ×2 at 0.5000 0.5000 0.0000
Co ×2 at 0.5000 0.0000 0.7500
Si ×4 at 0.5000 0.5000 0.6264
Rh ×2 at 0.0000 0.5000 0.7500
Volume 80.6 Å³ per formula unit, formation energy -4.72 eV per formula unit

### LaN2Cl5
Space group Pnma (No. 62), 32 atoms in the conventional cell
Cell: a = 9.439 Å, b = 8.195 Å, c = 10.690 Å
La ×4 at 0.0108 0.7500 0.0960
N ×8 at 0.4978 0.0334 0.9550
Cl ×4 at 0.1103 0.7500 0.8011
'''

Solution.
Relaxed crystal structure (computed, ±3 kJ/mol per atom)
Relaxed crystal structures (computed, machine-learned potential, ±0.05 eV per atom)